WEREWOLF BY NIGHT (2022) – Fancy spending a night of monster hunting in black and white?
Rating: ⭐⭐

-- a data listing --
Reaction enthalpies from bond strengths (computed, isolated molecules, 298.15 K, bond dissociation enthalpies in kJ/mol, from a machine-learned potential, ±2 kJ/mol)

FCc1ccncc1 + ammonia (N) -> NF + Cc1ccncc1: ΔH 193.5 kJ/mol
  broken: F-C in FCc1ccncc1 416.4, N-H in ammonia (N) 448.6
  formed: F-N in NF 291.8, C-H in Cc1ccncc1 379.7

O=CCCCCCC(F)(F)F + hydrogen peroxide (OO) -> O=CCCO + OCCCC(F)(F)F: ΔH -213.6 kJ/mol
  broken: C-C in O=CCCCCCC(F)(F)F 373.5, O-O in hydrogen peroxide (OO) 209.5
  formed: C-O in O=CCCO 400.4, C-O in OCCCC(F)(F)F 396.2

CC(=O)ON1CCCC1=O + ammonia (N) -> CC(=O)ON1CC(N)CC1=O + hydrogen ([H][H]): ΔH 69.9 kJ/mol
  broken: C-H in CC(=O)ON1CCCC1=O 414.6, N-H in ammonia (N) 448.6
  formed: C-N in CC(=O)ON1CC(N)CC1=O 357.9, H-H in hydrogen ([H][H]) 435.4

COCOCCN + ammonia (N) -> methylamine (CN) + NCCOCO: ΔH -0.8 kJ/mol
  broken: C-O in COCOCCN 348.1, N-H in ammonia (N) 448.6
  formed: C-N in methylamine (CN) 352.4, O-H in NCCOCO 445.1
The page goes on here.
Here is a mini movie of sorts to usher in the Halloween for the less discerning viewers. At a running time of 52 minutes, this plays more like an episode from an anthology TV series. It has an interesting premise, taking place over the course of one faithful evening. A bunch of monster hunters are gathered in a secret location to compete for the possession of the “Bloodstone”, a sort of powerful magical stone that can kill monsters. This is yet another creation from the Marvel universe but thankfully does not have any superheroes in tights to hover over the screen. Instead, it is supposed to take place in a universe where monsters exists and as well as hunters who are there to hunt them.
What immediately sets this apart from all the Marvel stuff we have been bombarded with, is the black and white format that it chose to take. Added to this is the music and camera angles reminiscent of the oldies. All these lend an air of nostalgia and film noir to the whole look and feel of the movie. As a directorial debut by Michael Giacchino (who has been mainly focus on film scores), this is a commendable effort. Afterall, it succeeded in getting the viewers’ attention, and the movies does look great. My problem with this is that apart from the classic film noir style, it fails to come across with a clear objective of whether the movie is a comedy, a superhero movie, or a horror movie. Despite its tongue in cheek style and some over the top acting, the film is not funny. It also fails as a horror movie because the make-up effects for the monsters were pretty lame. They look more at home with the monsters we see in Sesame Street. The black and white format may disguise the lack of details in the sets and costumes, but they still came across as being cheap looking. The action sequences were also unimaginative and not gory enough to satisfy true horror fans. Again, much of the blood were camouflaged by the black and white format to soften the overall impact.
Werewolf by Night comes across as quite an ambitious and creative attempt experimental attempt to present something different. However, it ends up just looking pretty while failing to leave any lasting impression on the viewers. Given the vast number of Halloween inspired movies and TV Series we have released this month, I would recommend giving this a skip if you are pressed for time and need to be selective over what horror fare you wish to see this month.